Request:
Copy the lines below from the one with "0.9077 0.4518" on.

Material:
+++
Crystal structures (computed, ±0.05 eV/atom)

Ba3Ho4O9
Space group R32 (No. 155), 48 atoms in the conventional cell
Cell: a = 6.060 Å, c = 25.310 Å
Ba ×6 at 0.6667 0.3333 0.2507
Ba ×3 at 0.3333 0.6667 0.1667
Ho ×6 at 0.3333 0.6667 0.0101
Ho ×6 at 0.6667 0.3333 0.1154
O ×18 at 0.0138 0.5683 0.9438
O ×9 at 0.8959 0.2293 0.1667
Volume 268.3 Å³ per formula unit, formation energy -3.541 eV/atom
Same arrangement of atoms: Ba3Yb4O9, Ba3Er4O9

Li5Co2MnO8
Space group C2/m (No. 12), 32 atoms in the conventional cell
Cell: a = 12.251 Å, b = 2.806 Å, c = 9.635 Å, β = 128.60 °
Li ×4 at 0.1226 0.0000 0.3930
Li ×4 at 0.8739 0.5000 0.1359
Li ×2 at 0.0000 0.5000 0.5000
Mn ×2 at 0.0000 0.0000 0.0000
Co ×4 at 0.2450 0.0000 0.7444
O ×4 at 0.6844 0.5000 0.0779
O ×4 at 0.9435 0.5000 0.8336
O ×4 at 0.2004 0.5000 0.5872
O ×4 at 0.9236 0.0000 0.3053
Volume 129.4 Å³ per formula unit, formation energy -1.836 eV/atom

Ba2MgCu3YO7
Space group P1 (No. 1), 14 atoms in the conventional cell
Cell: a = 3.826 Å, b = 3.936 Å, c = 12.744 Å, α = 85.54 °, β = 87.94 °, γ = 88.92 °
Ba ×1 at 0.4588 0.5608 0.2236
Ba ×1 at 0.3883 0.4036 0.7870
Y ×1 at 0.4197 0.4774 0.5076
Mg ×1 at 0.8584 0.7705 0.9712
Cu ×1 at 0.9343 0.0093 0.3826
Cu ×1 at 0.9049 0.9451 0.6385
Cu ×1 at 0.1793 0.2220 0.0552
O ×1 at 0.3829 0.5814 0.9840
O ×1 at 0.4337 0.0087 0.3853
O ×1 at 0.4084 0.9518 0.6077
O ×1 at 0.9337 0.5073 0.3892
O ×1 at 0.9077 0.4518 0.6135
O ×1 at 0.9059 0.9296 0.1343
O ×1 at 0.8840 0.9139 0.8203
Volume 191.1 Å³ per formula unit, formation energy -2.209 eV/atom

Rb8Ga5H15
Space group Fd-3 (No. 203), 224 atoms in the conventional cell, origin choice 2
Cell: a = 16.518 Å
Rb ×16 at 0.5000 0.2500 0.2500
Rb ×48 at 0.7012 0.8750 0.8750
Ga ×32 at 0.2893 0.4607 0.4607
Ga ×8 at 0.3750 0.3750 0.3750
H ×96 at 0.0536 0.4287 0.7757
H ×16 at 0.0000 0.7500 0.7500
H ×8 at 0.8750 0.8750 0.8750
Volume 563.4 Å³ per formula unit, formation energy -0.241 eV/atom

LiCuP4O12
Space group P1 (No. 1), 18 atoms in the conventional cell
Cell: a = 5.279 Å, b = 6.600 Å, c = 7.041 Å, α = 109.18 °, β = 91.74 °, γ = 107.00 °
Li ×1 at 0.3883 0.3008 0.4693
Cu ×1 at 0.9775 0.9901 0.9997
P ×1 at 0.3263 0.7902 0.1841
P ×1 at 0.1073 0.5562 0.7629
P ×1 at 0.8774 0.4341 0.2337
P ×1 at 0.6607 0.2058 0.8152
O ×1 at 0.9171 0.3061 0.7243
O ×1 at 0.6935 0.9978 0.8514
O ×1 at 0.4115 0.1688 0.6927
O ×1 at 0.0831 0.6789 0.2842
O ×1 at 0.2939 0.6063 0.9662
O ×1 at 0.5925 0.8556 0.2933
O ×1 at 0.9332 0.7092 0.8188
O ×1 at 0.6939 0.3960 0.0326
O ×1 at 0.2587 0.9930 0.1577
O ×1 at 0.0512 0.2792 0.1688
O ×1 at 0.7169 0.4200 0.3954
O ×1 at 0.2634 0.5490 0.5954
Volume 219.4 Å³ per formula unit, formation energy -2.122 eV/atom

TlCdSe2
Space group P-3m1 (No. 164), 4 atoms in the conventional cell
Cell: a = 4.004 Å, c = 7.038 Å
Tl ×1 at 0.0000 0.0000 0.0000
Cd ×1 at 0.0000 0.0000 0.5000
Se ×2 at 0.3333 0.6667 0.2737
Volume 97.7 Å³ per formula unit, formation energy -0.402 eV/atom
Same arrangement of atoms: LiVS2, CrTiS2, LiSnS2, LiZrSe2

-----

Crystal structures (calculated, machine-learned potential, ±0.05 eV per atom)

Pb2ZrO6
Space group P2_1 (No. 4), 36 atoms in the conventional cell
Cell: a = 8.456 Å, b = 5.848 Å, c = 10.679 Å, β = 94.13 °
Zr ×2 at 0.2352 0.7311 0.8294
Zr ×2 at 0.7462 0.7828 0.3588
Pb ×2 at 0.3969 0.0047 0.0916
Pb ×2 at 0.0196 0.6506 0.0999
Pb ×2 at 0.9005 0.5628 0.6949
Pb ×2 at 0.5219 0.7724 0.6190
O ×2 at 0.6785 0.7507 0.7734
O ×2 at 0.6063 0.9649 0.2247
O ×2 at 0.3539 0.9678 0.7087
O ×2 at 0.2214 0.8210 0.1918
+++

Reply:
O ×1 at 0.9077 0.4518 0.6135
O ×1 at 0.9059 0.9296 0.1343
O ×1 at 0.8840 0.9139 0.8203
Volume 191.1 Å³ per formula unit, formation energy -2.209 eV/atom

Rb8Ga5H15
Space group Fd-3 (No. 203), 224 atoms in the conventional cell, origin choice 2
Cell: a = 16.518 Å
Rb ×16 at 0.5000 0.2500 0.2500
Rb ×48 at 0.7012 0.8750 0.8750
Ga ×32 at 0.2893 0.4607 0.4607
Ga ×8 at 0.3750 0.3750 0.3750
H ×96 at 0.0536 0.4287 0.7757
H ×16 at 0.0000 0.7500 0.7500
H ×8 at 0.8750 0.8750 0.8750
Volume 563.4 Å³ per formula unit, formation energy -0.241 eV/atom

LiCuP4O12
Space group P1 (No. 1), 18 atoms in the conventional cell
Cell: a = 5.279 Å, b = 6.600 Å, c = 7.041 Å, α = 109.18 °, β = 91.74 °, γ = 107.00 °
Li ×1 at 0.3883 0.3008 0.4693
Cu ×1 at 0.9775 0.9901 0.9997
P ×1 at 0.3263 0.7902 0.1841
P ×1 at 0.1073 0.5562 0.7629
P ×1 at 0.8774 0.4341 0.2337
P ×1 at 0.6607 0.2058 0.8152
O ×1 at 0.9171 0.3061 0.7243
O ×1 at 0.6935 0.9978 0.8514
O ×1 at 0.4115 0.1688 0.6927
O ×1 at 0.0831 0.6789 0.2842
O ×1 at 0.2939 0.6063 0.9662
O ×1 at 0.5925 0.8556 0.2933
O ×1 at 0.9332 0.7092 0.8188
O ×1 at 0.6939 0.3960 0.0326
O ×1 at 0.2587 0.9930 0.1577
O ×1 at 0.0512 0.2792 0.1688
O ×1 at 0.7169 0.4200 0.3954
O ×1 at 0.2634 0.5490 0.5954
Volume 219.4 Å³ per formula unit, formation energy -2.122 eV/atom

TlCdSe2
Space group P-3m1 (No. 164), 4 atoms in the conventional cell
Cell: a = 4.004 Å, c = 7.038 Å
Tl ×1 at 0.0000 0.0000 0.0000
Cd ×1 at 0.0000 0.0000 0.5000
Se ×2 at 0.3333 0.6667 0.2737
Volume 97.7 Å³ per formula unit, formation energy -0.402 eV/atom
Same arrangement of atoms: LiVS2, CrTiS2, LiSnS2, LiZrSe2

-----

Crystal structures (calculated, machine-learned potential, ±0.05 eV per atom)

Pb2ZrO6
Space group P2_1 (No. 4), 36 atoms in the conventional cell
Cell: a = 8.456 Å, b = 5.848 Å, c = 10.679 Å, β = 94.13 °
Zr ×2 at 0.2352 0.7311 0.8294
Zr ×2 at 0.7462 0.7828 0.3588
Pb ×2 at 0.3969 0.0047 0.0916
Pb ×2 at 0.0196 0.6506 0.0999
Pb ×2 at 0.9005 0.5628 0.6949
Pb ×2 at 0.5219 0.7724 0.6190
O ×2 at 0.6785 0.7507 0.7734
O ×2 at 0.6063 0.9649 0.2247
O ×2 at 0.3539 0.9678 0.7087
O ×2 at 0.2214 0.8210 0.1918